Keep only the lines below with "potential".

~~~
## Crystal structures (calculated, ±5 kJ/mol per atom)

HfCu2P2
Space group P-3m1 (No. 164), 5 atoms in the conventional cell
Cell: a = 3.788 Å, c = 6.127 Å
Hf ×1 at 0.0000 0.0000 0.5000
Cu ×2 at 0.3333 0.6667 0.1347
P ×2 at 0.6667 0.3333 0.2561
Volume 76.1 Å³ per formula unit, formation energy -337 kJ/mol

LiCuPO4
Space group Pna2_1 (No. 33), 28 atoms in the conventional cell
Cell: a = 10.808 Å, b = 5.858 Å, c = 5.071 Å
Li ×4 at 0.8186 0.9918 0.2490
Cu ×4 at 0.9161 0.2335 0.7403
P ×4 at 0.8395 0.4910 0.2514
O ×4 at 0.9146 0.7067 0.1810
O ×4 at 0.8960 0.2725 0.1352
O ×4 at 0.7920 0.0213 0.6378
O ×4 at 0.8316 0.4725 0.5511
Volume 80.3 Å³ per formula unit, formation energy -1405 kJ/mol

Sr2MgVO4
Space group Pmm2 (No. 25), 8 atoms in the conventional cell
Cell: a = 3.343 Å, b = 4.086 Å, c = 7.838 Å
Sr ×1 at 0.5000 0.5000 0.6460
Sr ×1 at 0.0000 0.0000 0.3197
Mg ×1 at 0.0000 0.0000 0.8930
V ×1 at 0.5000 0.5000 0.0748
O ×1 at 0.5000 0.5000 0.3299
O ×1 at 0.0000 0.0000 0.6337
O ×1 at 0.5000 0.0000 0.0480
O ×1 at 0.0000 0.5000 0.8976
Volume 107.1 Å³ per formula unit, formation energy -2111 kJ/mol

-----

# Polymorphs of CaMg6C (computed, machine-learned potential, ±5 kJ/mol)

1) Amm2, 184.6 Å³ per formula unit, energy above the lowest 0.0 kJ/mol; a = 3.315 Å, b = 6.000 Å, c = 18.561 Å
   Ca (0.500, 0.000, 0.791): 12 Mg at 3.17–3.93 Å, 2 Ca at 3.31 Å
   Mg (0.500, 0.226, 0.592): 2 C at 2.26 Å, 8 Mg at 2.71–3.31 Å, 1 Ca at 3.93 Å
   Mg (0.500, 0.500, 0.845): 8 Mg at 3.02–3.31 Å, 2 Ca at 3.17 Å
   Mg (0.000, 0.746, 0.959): 1 C at 2.29 Å, 8 Mg at 2.96–3.31 Å, 2 Ca at 3.84 Å
   Mg (0.000, 0.500, 0.709): 8 Mg at 3.02–3.31 Å, 4 Ca at 3.75 Å
   C (0.000, 0.000, 0.553): 6 Mg at 2.26–2.29 Å
2) Amm2, 195.1 Å³ per formula unit, energy above the lowest 18.7 kJ/mol; a = 3.480 Å, b = 5.695 Å, c = 19.690 Å
   Ca (0.000, 0.500, 0.711): 10 Mg at 3.27–3.87 Å, 2 Ca at 3.48 Å
   Mg (0.000, 0.745, 0.959): 1 C at 2.28 Å, 8 Mg at 2.79–3.48 Å
   Mg (0.500, 0.230, 0.580): 2 C at 2.26 Å, 6 Mg at 2.62–3.48 Å, 2 Ca at 3.47 Å
   Mg (0.500, 0.500, 0.852): 8 Mg at 2.96–3.48 Å, 2 Ca at 3.27 Å
   Mg (0.500, 0.000, 0.810): 4 Mg at 2.96–3.48 Å, 4 Ca at 3.87 Å
   C (0.000, 0.000, 0.550): 6 Mg at 2.26–2.28 Å


# Crystal structures (±1.2 kcal/mol per atom)

### Ca2CoO3
Space group Imm2 (No. 44), 12 atoms in the conventional cell
Cell: a = 3.342 Å, b = 13.533 Å, c = 3.344 Å
Ca ×4 at 0.0000 0.1614 0.0079
Co ×2 at 0.5000 0.0000 0.5589
O ×2 at 0.0000 0.0000 0.9226
O ×4 at 0.5000 0.8421 0.5013
Volume 75.6 Å³ per formula unit, formation energy −350 kcal/mol

---

### Pr2Ni12P5
Space group P2_1/m (No. 11), 38 atoms in the conventional cell
Cell: a = 10.816 Å, b = 3.653 Å, c = 13.094 Å, β = 107.97 °
Pr ×2 at 0.7202 0.7500 0.1828
Pr ×2 at 0.7541 0.7500 0.6884
Ni ×2 at 0.1589 0.7500 0.6359
Ni ×2 at 0.7130 0.7500 0.9386
Ni ×2 at 0.9293 0.7500 0.5155
Ni ×2 at 0.9352 0.7500 0.9480
Ni ×2 at 0.4056 0.7500 0.1957
Ni ×2 at 0.4182 0.7500 0.5090
Ni ×2 at 0.4212 0.7500 0.0096
Ni ×2 at 0.7016 0.7500 0.4177
Ni ×2 at 0.0056 0.7500 0.1589
Ni ×2 at 0.1589 0.7500 0.9394
Ni ×2 at 0.0089 0.7500 0.3484
Ni ×2 at 0.4359 0.7500 0.7029
P ×2 at 0.4907 0.7500 0.3711
P ×2 at 0.1993 0.7500 0.4821
P ×2 at 0.5057 0.7500 0.8778
P ×2 at 0.1891 0.7500 0.1138
P ×2 at 0.0510 0.7500 0.7603
Volume 246.0 Å³ per formula unit, formation energy −321 kcal/mol

---

### LiH4BO4
Space group Pbca (No. 61), 80 atoms in the conventional cell
Cell: a = 7.871 Å, b = 8.434 Å, c = 9.109 Å
Li ×8 at 0.3700 0.8740 0.3026
~~~

# Polymorphs of CaMg6C (computed, machine-learned potential, ±5 kJ/mol)